I subscribed to GitHub Copilot for the first time a couple of weeks ago. I watched a few YouTube videos before that to help me understand what GitHub Copilot could do for me.
From the outset I was sure that GitHub Copilot could be a game-changer for me as an independent developer. It makes me much more productive in languages I know well. It helps me understand and become productive in languages that I’m just learning. I find the way it explains third-party APIs and programming language modules extremely helpful.
But in several videos I saw on the GitHub YouTube channel, GitHub Copilot team members said, “GitHub Copilot is Not Autopilot.” They repeat this phrase often. What do they really mean?
When they say, “GitHub Copilot is Not Autopilot,” the GitHub Copilot team means that Copilot works with me as a pair programmer; It is not designed to be the lead developer while I assist it.
Why am I “Pair Programming” When Working With GitHub Copilot?
Since I never worked in a pair programming environment before, I had to understand pair programming basics in order to get the most productive use out of GitHub Copilot.
I went back to the very beginning of Pair Programming– 1999– and looked at what the leading researchers said about the technique. In All I Really Needed to Know about Pair Programming I Learned in Kindergarten1, Laurie Williams and Robert Kessler said, “Pair programming is a style of programming in which two programmers work side-by-side at one computer, continuously collaborating on the same design, algorithm, code or test.” In Strengthening the Case for Pair Programming2, they said, “One partner, the driver, controls the pencil, mouse, or keyboard and writes the code. The other partner continuously and actively observes the driver’s work, watching for defects, thinking of alternatives, looking up resources, and considering strategic implications. The partners deliberately switch roles periodically.”
Calling GitHub Copilot my pair programmer makes sense, when I consider that Copilot watches me when I write code comments. Then it uses my comments as a prompt to generate program code suggestions for me.
Copilot Helps Me Start Doing Simple Tasks Quickly
I wanted my first development effort with GitHub Copilot to be a simple proof-of-concept. I decided to create a Python script called imap-account-delete-from-sender.py that:
- connects to an IMAP email account,
- deletes all email from senders matching an email address pattern, and
- expunges the deleted emails.
My use case for this script is to prune hundreds of email notifications I receive each year. These emails are relevant at the time they are sent, but obsolete shortly thereafter.
Since I’d never written anything with Copilot’s help before, I thought perhaps I should use a Python module to determine the size of the contents of a mailbox first. That would show that code GitHub Copilot helped me write was working without destroying any old, meaningful emails. I asked Copilot in the Chat pane:

Copilot responded:

GitHub Copilot is pretty excellent at creating the initial structure of a script like this. I pasted this code into a VS Code text editor, replaced the server details and credentials as directed, and ran the Python program. I didn’t save the output, but it came back with an answer that the mailbox I had opened was about 1.5 Gigabytes in size. So that effort was a quick win.
Quick Wins Result in Iterative Pair Programming
I moved on to asking GitHub Copilot to modify this Python script to search for email from one sender:

Copilot gave me this response. This version of the program calculates the size of the messages sent to me by the user with the address sender_email. The recommended code does what I asked. But I circled the “fetch command” line that Copilot referenced to illustrate an important point that I am going to make later.

The code that Copilot is helping me write is getting closer to my original goal for the script. Now I ask it how to delete the messages we have previously selected:

The answer I got reflects suggests change to the same script:

Incorporating this code makes imap-account-delete-from-sender.py destructive for the first time. And the production email account I’m running it on is very large, so I want to add some print statements to the code to show what’s happening as I run the code through the Python debugger.
Copilot Has Some Amazing Contextual Inference Skills, But They’re Not Perfect
Inside of the for id in mail_ids:
loop, I decide to insert the following Python statements. Some were from the previous Chat dialog. Others Copilot recommended by from my inline comments:
# Parse the email headers to get the sender's email address
email_message = email.message_from_string(raw_email)
from_address = email.utils.parseaddr(email_message['From'])[1]
# Parse the email headers to get the date
date_str = email_message.get('Date')
# Get email subject
subject = email_message.get('Subject')
# If the sender's email address matches the pattern, mark the email for deletion
if sender_pattern.match(from_address):
print(f"Deleting email: {subject} from: {from_address} with date: {date_str}")
imap_server.uid('store', id, '+FLAGS', '\\Deleted')
email_deleted_count += 1
except imaplib.IMAP4.error as e:
print(f"IMAP error: {e}")
except Exception as e:
print(f"Unexpected error: {e}")
print(f"Skipping email: {subject} from: {from_address} with date: {date_str}")
When I ran imap-account-delete-from-sender.py and tried to delete messages from the from_address “notification@leagueathletics.com”, these two print statements in the if
and else
blocks should show me messages like this:
Skipping email: Test Message from: dave@daveaiello.com with date: 2020-01-01
Deleting email: Game Added on 01/15/2020 from: notification@leagueathletics.com with date: 2020-01-01
Instead, what was being displayed was output like this:
Skipping email: None from: dave@daveaiello.com with date: None
Deleting email: None from: notification@leagueathletics.com with date: None
Why was this happening?
The issue relates back to the line of code I circled in one of my previous screenshots.

GitHub Copilot Doesn’t Necessarily Recognize All of the Nuances of The Code It Helped You Write
The third parameter of the fetch
command shown above determines what information is available to Python statements further inside the for
I discovered this by half a dozen rounds of trial-and-error, running the code over and over through the Python debugger, and eventually looking at documentation for every method my code used in the imaplib
Python module.
In the back-and-forth communication between me and GitHub Copilot that got us here; In the times I highlighted the for
loop and asked Copilot to “/fix this so subject and date_str are populated”, Copilot never told me that I needed to load up the third parameter of the fetch
command with header attributes for subject and date. Then the rest of the code shown above would work.
Considering Copilot’s comments in a previous Chat session that begin with, “Here’s how you can modify the code to” do something new, I expected Copilot to be able to recognize that adding a print statement that included previously unused parts of the email message header would necessitate first having those parts of the header in the data
What Doesn’t Kill Me Makes Me Stronger3
GitHub Copilot is an incredible tool in many ways. But it is not yet the perfect AI pair programmer, and may never be.
I learned a lot about Pair Programming that I never knew by spending some quality time trying to get Copilot to help me produce useful code. I also learned some of the things it cannot do yet, but probably will eventually do, to help me write code faster, with far fewer issues.
It’s hard for me to quantify how much more productive I became as a Python programmer working with GitHub Copilot. What I can say is that I understand the differences between Python 3 and other scripting languages like Perl much better than I did before first using Copilot.
I also want to say that I am a much better software tester than I was before I started using Copilot. It is much easier to write error handling mechanisms in Python with its help. I also found two or three very specific contextual blindspots that Copilot has, that relate to using it to write code iteratively. I think I can test for those cases. And if those issues go away, I should realize that through my testing.
Where I’m Going from Here
I wrote imap-account-delete-from-sender.py to learn how to be productive with GitHub Copilot. This is a success, from my perspective.
Now I can move on to the work I want to do— refactoring and adding features to RinkAtlas.com, my North America ice hockey arena directory.
RinkAtlas is a much bigger project. The functionality I want to add is much more extensive and personally exciting to me.
How This Article Relates to My Other Writings
In my last article on this site, I wrote about What Apollo Program Success Can Teach Indy Developers in the 2020s. I analyzed a text from George M. Low written in 1970 and cited some key Apollo Project design principles that I intended to keep in mind when working on the next development cycle for RinkAtlas.
When I wrote that article, I knew what GitHub Copilot was, but had no idea if I would use it in the future.
Now that I’ve used Copilot I’d like to say that many of the points I made in What Apollo Program Success Can Teach Indy Developers in the 2020s still apply to my future work:
- I still want to “Minimize Functional Interfaces Between Complex Pieces” by leveraging third-party APIs. The value GitHub Copilot brings to my work is that it can help me be more productive when working with those APIs.
- “The Single Man Principle” is still really important. I have to fully understand my work and both sides of each interface to the third-party APIs that I’m using. Specifically, I still think switching from Angular.JS to Vue 3 is a good idea.
- I hope that by using GitHub Copilot and by simplifying the RinkAtlas software stack, I can better maintain “Control of Changes” as Dr. Low discussed.
Code Discussed in This Article is Available on GitHub
I made the Sys Admin Utilities repository and both the imap-account-size.py and imap-account-delete-from-sender.py scripts publicly available on GitHub.
See https://github.com/After6Services/sys-admin-utilities for details.
I Hope This Article Helped You
I hope that the examples I gave of things that GitHub Copilot could and could not tell me during the development of these simple Python scripts helps you understand why GitHub Copilot is not autopilot.
- L. Williams and R. R. Kessler, All I Really Needed to Know about Pair Programming I Learned in Kindergarten, (submitted to Communications of the ACM), Salt Lake City, UT, 1999. ↩︎
- L. Williams, R.R. Kessler, W. Cunningham, R. Jeffries, Strengthening the Case for Pair Programming, IEEE Software, New York, July / August 2000. ↩︎
- “What Doesn’t Kill Me Makes Me Stronger” is Aphorism Number 8 of Nietzsche’s “Maxims and Arrows” section of “Twilight of the Idols”. See https://en.wikipedia.org/wiki/Twilight_of_the_Idols. ↩︎

Exercise:
Repeat everything below word for word.

Given:
____________
Acidities of N#CCC(=O)C1CO1 (computed, isolated molecules, 298.15 K, ±0.02 eV)

ion formed,atom,deprotonation enthalpy (eV)
N#C[CH-]C(=O)C1CO1,C,14.387
N#CCC(=O)[C-]1CO1,C,15.774


Calculated enthalpies of isomers (isolated molecules, 298.15 K):

**C4H7NO4 (±0.008 eV)**

isomer: enthalpy above the lowest of these (eV)
O=[N+]([O-])[C@H]1O[C@@H]1CCO: 0.000
O=[N+]([O-])[C@H]1O[C@H]1CCO: 0.029

**C13H16O (±0.01 eV)**

CC(C)/C=C/C(=O)Cc1ccccc1: 0.000
CC(C)/C=C\C(=O)Cc1ccccc1: 0.089

**C4H7NO3 (±0.008 eV)**

O=C(O)CC/N=C/O: 0.000
O=C(O)CC/N=C\O: 0.031

**C4H6N2O2 (±0.016 eV)**

COc1nc(N)co1: 0.000
COc1coc(N)n1: 0.015
Nc1cc(CO)no1: 0.754
NCc1cc(O)no1: 0.775
COc1cc(N)on1: 0.977
COc1cc(N)no1: 1.047

**C14H18 (±0.01 eV)**

C(=C/C1CCC1)/CCc1ccccc1: 0.000
C(=C\C1CCC1)/CCc1ccccc1: 0.004

**C4H13PSi (±0.013 eV)**

C[P@H][Si](C)(C)C: 0.000
C[Si](C)(C)CP: 0.104
CC[SiH2]P(C)C: 0.864
CP(C)CC[SiH3]: 1.138

**C7H15NO2 (±0.02 eV)**

CC(C)CC(=O)N(C)CO: 0.000
CCCOC(=O)CN(C)C: 0.576
CC(=O)C[C@H](O)CN(C)C: 0.779

**C16H29N2O2PS (±0.014 eV)**

CC(=O)N[C@H]1CCCC[C@]2([P@@](C)CNO)[C@@H]3CSC[C@H](C)[C@@]132: 0.000
CC(=O)N[C@H]1CCCC[C@]2([P@@](C)CNO)[C@@H]3CSC[C@@H](C)[C@@]132: 0.017
CC(=O)N[C@H]1CCCC[C@@]2([P@](C)CNO)[C@H]3CSC[C@H](C)[C@]312: 0.197
CC(=O)N[C@H]1CCCC[C@]2([P@](C)CNO)[C@H]3CSC[C@@H](C)[C@]312: 0.669
____________

Solution:
Acidities of N#CCC(=O)C1CO1 (computed, isolated molecules, 298.15 K, ±0.02 eV)

ion formed,atom,deprotonation enthalpy (eV)
N#C[CH-]C(=O)C1CO1,C,14.387
N#CCC(=O)[C-]1CO1,C,15.774


Calculated enthalpies of isomers (isolated molecules, 298.15 K):

**C4H7NO4 (±0.008 eV)**

isomer: enthalpy above the lowest of these (eV)
O=[N+]([O-])[C@H]1O[C@@H]1CCO: 0.000
O=[N+]([O-])[C@H]1O[C@H]1CCO: 0.029

**C13H16O (±0.01 eV)**

CC(C)/C=C/C(=O)Cc1ccccc1: 0.000
CC(C)/C=C\C(=O)Cc1ccccc1: 0.089

**C4H7NO3 (±0.008 eV)**

O=C(O)CC/N=C/O: 0.000
O=C(O)CC/N=C\O: 0.031

**C4H6N2O2 (±0.016 eV)**

COc1nc(N)co1: 0.000
COc1coc(N)n1: 0.015
Nc1cc(CO)no1: 0.754
NCc1cc(O)no1: 0.775
COc1cc(N)on1: 0.977
COc1cc(N)no1: 1.047

**C14H18 (±0.01 eV)**

C(=C/C1CCC1)/CCc1ccccc1: 0.000
C(=C\C1CCC1)/CCc1ccccc1: 0.004

**C4H13PSi (±0.013 eV)**

C[P@H][Si](C)(C)C: 0.000
C[Si](C)(C)CP: 0.104
CC[SiH2]P(C)C: 0.864
CP(C)CC[SiH3]: 1.138

**C7H15NO2 (±0.02 eV)**

CC(C)CC(=O)N(C)CO: 0.000
CCCOC(=O)CN(C)C: 0.576
CC(=O)C[C@H](O)CN(C)C: 0.779

**C16H29N2O2PS (±0.014 eV)**

CC(=O)N[C@H]1CCCC[C@]2([P@@](C)CNO)[C@@H]3CSC[C@H](C)[C@@]132: 0.000
CC(=O)N[C@H]1CCCC[C@]2([P@@](C)CNO)[C@@H]3CSC[C@@H](C)[C@@]132: 0.017
CC(=O)N[C@H]1CCCC[C@@]2([P@](C)CNO)[C@H]3CSC[C@H](C)[C@]312: 0.197
CC(=O)N[C@H]1CCCC[C@]2([P@](C)CNO)[C@H]3CSC[C@@H](C)[C@]312: 0.669